Hello there, friends!
To start things off I thought I would share with you a great You Tube video that our very talented friend Michael and his buddies Dave, Matt and Kat made for the Big Rock Beer contest. I am keeping my fingers crossed that they win!!! I’ll keep you updated if they make it to the finals. Everyone send your positive energy. J
To start things off I thought I would share with you a great You Tube video that our very talented friend Michael and his buddies Dave, Matt and Kat made for the Big Rock Beer contest. I am keeping my fingers crossed that they win!!! I’ll keep you updated if they make it to the finals. Everyone send your positive energy. J
Thanks for the laugh guys! :-D
Best of luck, and let us know if there is any voting involved in picking a winner.
Over the weekend I made a batch of granola bars by adapting a recipe that Nonna passed onto me. I spend a ridiculous amount of coinage on healthy granola bars for myself and the kids as an easy go to snack when we are out for the day. I tried it using mainly things I had already around the house. My proportions were a bit off so I am going to work on perfecting it a little bit before I post the recipe.
Best of luck, and let us know if there is any voting involved in picking a winner.
Over the weekend I made a batch of granola bars by adapting a recipe that Nonna passed onto me. I spend a ridiculous amount of coinage on healthy granola bars for myself and the kids as an easy go to snack when we are out for the day. I tried it using mainly things I had already around the house. My proportions were a bit off so I am going to work on perfecting it a little bit before I post the recipe.
(numbers from a calculation from elsewhere)
____________
**Effects of one substituent (computed, isolated molecules, 298.15 K, from a machine-learned potential, ±1.9 kJ/mol)**

**Bond dissociation enthalpy**

substituent	molecule	product	bond dissociation enthalpy (kJ/mol)
methylthio	CSC(C[SiH3])OC(C)=O	CSC([O])C[SiH3] + C[C]=O	398.5
dihydroxyboryl	CC(=O)OC(C[SiH3])B(O)O	C[C]=O + [O]C(C[SiH3])B(O)O	401.5
mercapto	CC(=O)OC(S)C[SiH3]	C[C]=O + [O]C(S)C[SiH3]	409.8
2-oxopropyl	CC(=O)CC(C[SiH3])OC(C)=O	CC(=O)CC([O])C[SiH3] + C[C]=O	419.8
isopropyl	CC(=O)OC(C[SiH3])C(C)C	C[C]=O + CC(C)C([O])C[SiH3]	421.2
cyano	CC(=O)OC(C#N)C[SiH3]	C[C]=O + N#CC([O])C[SiH3]	421.8
H	CC(=O)OCC[SiH3]	C[C]=O + [O]CC[SiH3]	423.5

substituent	molecule	product	bond dissociation enthalpy (kJ/mol)
acetamido	CC(=O)NC=C=CC=O	CC(=O)NC=C=[C]C=O + [H]	361.0
4-(trifluoromethyl)phenyl	O=CC=C=Cc1ccc(C(F)(F)F)cc1	O=C[C]=C=Cc1ccc(C(F)(F)F)cc1 + [H]	362.6
fluoro	O=CC=C=CF	O=C[C]=C=CF + [H]	375.9
aminomethyl	NCC=C=CC=O	NCC=C=[C]C=O + [H]	384.9
methyl	CC=C=CC=O	CC=C=[C]C=O + [H]	384.9
H	C=C=CC=O	C=C=[C]C=O + [H]	390.6

**Hydrogenation of the C=O bond with [H][H]**

substituent	molecule	product	reaction enthalpy (kJ/mol)
nitro	COCC(=O)C[N+](=O)[O-]	COCC(O)C[N+](=O)[O-]	-86.4
fluoro	COCC(=O)CF	COCC(O)CF	-86.2
bromo	COCC(=O)CBr	COCC(O)CBr	-83.7
cyano	COCC(=O)CC#N	COCC(O)CC#N	-83.7
methoxy	COCC(=O)COC	COCC(O)COC	-81.8
carboxy	COCC(=O)CC(=O)O	COCC(O)CC(=O)O	-79.6
carbamoyl	COCC(=O)CC(N)=O	COCC(O)CC(N)=O	-79.0
oxiranyl	COCC(=O)CC1CO1	COCC(O)CC1CO1	-77.7
acetoxy	COCC(=O)COC(C)=O	COCC(O)COC(C)=O	-76.7
acetamido	COCC(=O)CNC(C)=O	COCC(O)CNC(C)=O	-75.9
cyclopropyl	COCC(=O)CC1CC1	COCC(O)CC1CC1	-74.7
vinyl	C=CCC(=O)COC	C=CCC(O)COC	-74.4
amino	COCC(=O)CN	COCC(O)CN	-73.3
phenyl	COCC(=O)Cc1ccccc1	COCC(O)Cc1ccccc1	-73.3
hydroxy	COCC(=O)CO	COCC(O)CO	-71.6
ethyl	CCCC(=O)COC	CCCC(O)COC	-71.1
methylthio	COCC(=O)CSC	COCC(O)CSC	-71.0
isopropyl	COCC(=O)CC(C)C	COCC(O)CC(C)C	-70.6
methyl	CCC(=O)COC	CCC(O)COC	-70.3
tert-butyl	COCC(=O)CC(C)(C)C	COCC(O)CC(C)(C)C	-68.8

* * *

Relaxed molecules: computed positions (pm); atoms in no particular order

atom  x (pm)  y (pm)  z (pm)
H1    -271.0  219.1   -288.8
C2    -95.3   -174.5  -79.2
C3    197.3   100.0   343.5
C4    -85.4   -14.5   116.1
C5    -14.9   51.7    216.1
C6    115.8   -126.3  49.2
H7    -202.5  -170.7  -60.9
H8    -174.6  250.4   -444.9
C9    -65.3   -107.2  -210.6
H10   203.8   37.1    432.3
O11   17.4    -142.7  -289.9
C12   -20.8   -104.5  32.0
H13   -66.7   121.4   280.7
C14   -193.2  189.9   -357.6
H15   -63.5   -278.0  -87.8
C16   185.8   -59.6   148.8
H17   167.5   -195.2  -16.4
H18   -191.2  4.2     103.3
H19   148.1   192.7   372.2
O20   -142.8  3.6     -225.7
C21   -119.9  81.4    -337.4
H22   298.9   123.4   312.1
H23   -40.8   46.1    -401.8
C24   121.5   30.3    234.0
H25   292.0   -77.5   160.6

Bonds of each atom but hydrogen, with their lengths:
C2: H7 108.8, C9 150.6, C12 151.0, H15 108.6
C3: H10 109.0, H19 108.8, H22 108.9, C24 150.3
C4: C5 139.1, C12 139.1, H18 108.2
C5: C4 139.1, H13 108.2, C24 139.2
C6: C12 139.4, C16 138.8, H17 108.3
C9: C2 150.6, O11 120.0, O20 136.1
O11: C9 120.0
C12: C2 151.0, C4 139.1, C6 139.4
C14: H1 107.9, H8 107.8, C21 132.5
C16: C6 138.8, C24 139.6, H25 108.3
O20: C9 136.1, C21 138.0
C21: C14 132.5, O20 138.0, H23 107.9
C24: C3 150.3, C5 139.2, C16 139.6

Double bonds: C9=O11, C14=C21
Aromatic bonds: C4:C5, C4:C12, C5:C24, C6:C12, C6:C16, C16:C24

SMILES: C=COC(=O)Cc1ccc(C)cc1
____________
(end of the data)
They tasted good but they were too dry. They crumbled apart while cutting them. The ones that came out ok I wrapped individually and put into the freezer. I am hoping the freezer will help them hold together more. I have high hopes of making a moister batch like Nonna’s were so that the stroller and car seats won’t be a HUGE mess every time. Who am I kidding? They already are! But I’m aiming not to make it worse ;-)
I find not feeding the kids snacks in the car is pretty much unavoidable. How about you, have you managed to get around that one? Maybe it is because I love the peace for the amount of time it takes them to eat their snack. J
The crumbs I put into a zip lock bag and have been using them as topping on yogurt. Big Brother enjoyed his yogurt that way this morning.
Have a fantastic day everyone, and if you liked the video pass it on! I am sure the guys would love that.
Do you have a favorite granola bar recipe? I would love to hear about it!
I find not feeding the kids snacks in the car is pretty much unavoidable. How about you, have you managed to get around that one? Maybe it is because I love the peace for the amount of time it takes them to eat their snack. J
The crumbs I put into a zip lock bag and have been using them as topping on yogurt. Big Brother enjoyed his yogurt that way this morning.
Have a fantastic day everyone, and if you liked the video pass it on! I am sure the guys would love that.
Do you have a favorite granola bar recipe? I would love to hear about it!